2025 Tax Sunset: What You Need to Know and How to Prepare

By Mike Gibbons, RICP®

<<<
## Na3LaTi2Nb2O12 polymorphs (calculated, ±3 kcal/mol)

A) Pc, 232.6 Å³ per formula unit, relative energy 0.0 kcal/mol; a = 7.747 Å, b = 7.682 Å, c = 10.994 Å, β = 134.7 °
   Na: 9 to 10 O at 2.33–3.03 Å
   La: 12 O at 2.47–3.14 Å
   Ti: 6 O at 1.78–2.16 Å
   Nb: 6 O at 1.84–2.16 Å
   O: 1 Ti at 1.78–2.16 Å, 1 Nb at 1.84–2.16 Å, 1 to 3 Na at 2.33–3.03 Å, 1 La at 2.47–3.14 Å

B) C2, 235.0 Å³ per formula unit, relative energy 2.2 kcal/mol; a = 7.649 Å, b = 7.914 Å, c = 7.764 Å, β = 90.1 °
   Na: 8 to 12 O at 2.38–3.01 Å
   La: 12 O at 2.44–3.07 Å
   Ti: 6 O at 1.80–2.17 Å
   Nb: 6 O at 1.85–2.17 Å
   O: 1 Nb at 1.85–2.17 Å, 1 Ti at 1.80–2.17 Å, 1 to 3 Na at 2.38–3.01 Å, 0 to 2 La at 2.44–3.07 Å


## Relaxed crystal structures (±1.2 kcal/mol per atom)

La3Nb8O24
Space group C2/m (No. 12), 70 atoms in the conventional cell
Cell: a = 15.645 Å, b = 7.804 Å, c = 8.839 Å, β = 116.24 °
La ×2 at 0.0000 0.5000 0.5000
La ×4 at 0.7517 0.5000 0.5004
Nb ×8 at 0.5582 0.7462 0.2397
Nb ×8 at 0.6881 0.7471 0.7602
O ×4 at 0.5756 0.5000 0.2827
O ×4 at 0.5659 0.0000 0.2570
O ×8 at 0.6280 0.7761 0.4998
O ×4 at 0.5000 0.2665 0.0000
O ×8 at 0.5578 0.7603 0.7315
O ×8 at 0.6944 0.2498 0.2772
O ×4 at 0.8149 0.0000 0.2775
O ×4 at 0.6860 0.0000 0.7378
O ×4 at 0.7500 0.7500 0.0000
Volume 483.9 Å³ per formula unit, formation energy -2505 kcal/mol

Li4B7ClO12
Space group R3c (No. 161), 144 atoms in the conventional cell
Cell: a = 8.533 Å, c = 20.869 Å
Li ×18 at 0.8557 0.7125 0.6735
Li ×6 at 0.0000 0.0000 0.3640
B ×6 at 0.0000 0.0000 0.5965
B ×18 at 0.1370 0.2737 0.4671
B ×18 at 0.1629 0.3347 0.5834
Cl ×6 at 0.0000 0.0000 0.7451
O ×18 at 0.0095 0.8453 0.5978
O ×18 at 0.0223 0.2080 0.4152
O ×18 at 0.0900 0.3369 0.5196
O ×18 at 0.2958 0.2723 0.4652
Volume 219.3 Å³ per formula unit, formation energy -1487 kcal/mol

RbSrB3H12
Space group Pna2_1 (No. 33), 68 atoms in the conventional cell
Cell: a = 8.362 Å, b = 7.628 Å, c = 11.552 Å
Rb ×4 at 0.5490 0.5235 0.2414
Sr ×4 at 0.5142 0.9904 0.9781
B ×4 at 0.7279 0.2974 0.9283
B ×4 at 0.3315 0.6763 0.0314
B ×4 at 0.5188 0.9072 0.7292
H ×4 at 0.7279 0.4543 0.9080
H ×4 at 0.8638 0.2385 0.9321
H ×4 at 0.6567 0.2223 0.8507
H ×4 at 0.6652 0.2724 0.0222
H ×4 at 0.3067 0.8059 0.0911
H ×4 at 0.4750 0.6603 0.0125
H ×4 at 0.2636 0.6947 0.9389
H ×4 at 0.2852 0.5467 0.0826
H ×4 at 0.6408 0.9250 0.7853
H ×4 at 0.5509 0.8137 0.6470
H ×4 at 0.4702 0.0512 0.6995
H ×4 at 0.4156 0.8374 0.7878
Volume 184.2 Å³ per formula unit, formation energy -169 kcal/mol


## CuLaNb2ClO7 polymorphs (±1.9 kcal/mol)

a) P4/mmm, 173.7 Å³ per formula unit, energy above the lowest 4.6 kcal/mol
   La: 12 O at 2.64–2.72 Å
   Nb: 6 O at 1.77–2.25 Å
   Cu: 2 O at 1.84 Å, 4 Cl at 2.72 Å
   Cl: 4 Cu at 2.72 Å
   O: 1 to 2 Nb at 1.77–2.25 Å, 0 to 4 La at 2.64–2.72 Å, 0 to 1 Cu at 1.84 Å

b) Pbam, 175.5 Å³ per formula unit, energy above the lowest 0.0 kcal/mol
   La: 12 O at 2.50–2.99 Å
   Nb: 6 O at 1.77–2.25 Å
   Cu: 2 O at 1.86 Å, 2 Cl at 2.37 Å
   Cl: 2 Cu at 2.37 Å
   O: 1 to 2 Nb at 1.77–2.25 Å, 0 to 4 La at 2.50–2.99 Å, 0 to 1 Cu at 1.86 Å

c) Pmm2, 175.1 Å³ per formula unit, energy above the lowest 3.2 kcal/mol
   La: 12 O at 2.64–2.76 Å
   Nb: 6 O at 1.77–2.23 Å
   Cu: 2 O at 1.85 Å, 2 Cl at 2.37 Å
   Cl: 2 Cu at 2.37 Å
   O: 1 to 2 Nb at 1.77–2.23 Å, 0 to 4 La at 2.64–2.76 Å, 0 to 1 Cu at 1.85 Å


## MgCuLaNb2ClO7 polymorphs (±8 kJ/mol)
>>>
The piece goes on here.

The 2018 Tax Cuts and Jobs Act (TCJA) introduced many tax changes that affected both corporations and individuals. And while the corporate changes became permanent law, many provisions to individuals were designed to expire after the 2025 tax year. 

These provisions, known as sunsetting tax provisions, add complexity to an already complicated tax planning environment. As this event approaches, our firm is dedicated to providing both current and prospective clients in the healthcare and pharmaceutical industry with the latest information to help you make informed financial decisions. Below, we outline what to anticipate from the 2025 Tax Sunset, including the expiring provisions and their potential implications.

Individual Taxes

Let’s start with an explanation of how the 2025 Tax Sunset could affect individual taxpayers.

  • Lower income tax brackets: The lower tax brackets that were put in place by the Tax Cuts and Jobs Act (TCJA) will revert to pre-2017 levels. That means that millions of taxpayers could potentially be pushed into higher tax brackets.

  • Decreased standard deductions and personal exemption: By decreasing both standard deduction amounts and personal exemptions, the 2025 Tax Sunset could cause higher taxable income for individual filers.

  • Child tax credit: Currently, the child tax credit allows families with children to reduce their taxable income; this allowance would expire.

  • State and local tax (SALT) deduction cap: If the current $10,000 cap on deductions for state and local taxes expires, residents in high-tax states like California, New York, and New Jersey could benefit. The downside is that eliminating the deduction cap could potentially shift the tax burden to the federal government. 

[calculated results, not part of this article]
+++
# BaNd2ES5 in I4/mcm (No. 140): E = Mn, Fe, Co and Zn (computed, ±3 kJ/mol per atom)

| compound | a (Å) | c (Å) | formation energy from the elements (kJ/mol) |
| --- | --- | --- | --- |
| BaNd2MnS5 | 7.797 | 13.696 | −1872 |
| BaNd2FeS5 | 7.763 | 13.536 | −1762 |
| BaNd2CoS5 | 7.753 | 13.485 | −1754 |
| BaNd2ZnS5 | 7.782 | 13.539 | −1854 |

---

# Relaxed crystal structure (±0.05 eV per atom)

Ba3Nd
Space group P6_3/mmc (No. 194), 8 atoms in the conventional cell
Cell: a = 8.425 Å, c = 6.778 Å
Ba ×6 at 0.1717 0.3434 0.2500; neighbours 8 Ba at 4.09–4.34 Å, 4 Nd at 4.13–4.21 Å
Nd ×2 at 0.3333 0.6667 0.7500; neighbours 12 Ba at 4.13–4.21 Å
Volume 208.3 Å³ per formula unit, formation energy 0.85 eV per formula unit
Same arrangement of atoms: Ba3Ca, Sm3Er, Ho3Lu, Ag3Si

---

# Crystal structures of Ba3Nd (±3 kJ/mol)

1) I4/mmm, 208.6 Å³ per formula unit, relative energy 4.0 kJ/mol
   Ba: 8 Ba at 4.19–4.21 Å, 4 Nd at 4.19 Å
   Ba: 8 Ba at 4.19 Å, 4 Nd at 4.21 Å
   Nd: 12 Ba at 4.19–4.21 Å
2) P6_3/mmc, 208.3 Å³ per formula unit, relative energy 0.0 kJ/mol
   Ba: 8 Ba at 4.09–4.34 Å, 4 Nd at 4.13–4.21 Å
   Nd: 12 Ba at 4.13–4.21 Å

---

# Ba2NdAO6 in Fm-3m (No. 225): A = Ta, W, Re and Ir (±0.03 eV per atom)

| compound | a (Å) | volume per formula unit (Å³) | A–O distance (Å) | formation energy (eV per formula unit) |
| --- | --- | --- | --- | --- |
| Ba2NdTaO6 | 8.561 | 156.8 | 1.99 | -34.40 |
| Ba2NdWO6 | 8.506 | 153.9 | 1.96 | -30.61 |
| Ba2NdReO6 | 8.486 | 152.8 | 1.96 | -28.58 |
| Ba2NdIrO6 | 8.447 | 150.7 | 1.96 | -25.81 |

* * *

Crystal structures of Zn2V2O7 (computed, machine-learned potential, ±7 meV/atom)

a) C2/m, 134.2 Å³ per formula unit, relative energy 22 meV/atom
   V: 5 O at 1.69–2.56 Å
   Zn: 4 O at 2.00–2.05 Å
   O: 2 V at 1.74–2.56 Å, 2 Zn at 2.05 Å
   O: 1 V at 1.69 Å, 1 Zn at 2.00 Å
   O: 2 V at 1.75 Å

b) C2/c, 144.7 Å³ per formula unit, relative energy 0 meV/atom
   V: 4 O at 1.66–1.77 Å
   Zn: 5 O at 1.96–2.09 Å
   O: 1 V at 1.66 Å, 1 Zn at 1.96 Å
   O: 1 V at 1.71 Å, 2 Zn at 2.02–2.07 Å
   O: 2 V at 1.77 Å
   O: 1 V at 1.72 Å, 2 Zn at 1.99–2.09 Å

c) P-1, 141.0 Å³ per formula unit, relative energy 7 meV/atom
   V: 4 O at 1.65–1.76 Å
   Zn: 5 O at 1.98–2.08 Å
   O: 1 V at 1.72 Å, 2 Zn at 2.01–2.08 Å
   O: 1 V at 1.72 Å, 2 Zn at 2.04–2.07 Å
   O: 1 V at 1.65 Å, 1 Zn at 1.98 Å
   O: 2 V at 1.76 Å

* * *

Crystal structures of Mg6ZnVO8 (±2 kcal/mol)

a) P4/mmm, 149.9 Å³ per formula unit, relative energy 0.4 kcal/mol
   Mg: 6 O at 2.10–2.12 Å
   V: 6 O at 2.11–2.12 Å
   Zn: 6 O at 2.09–2.11 Å
   O: 0 to 2 Zn at 2.09–2.11 Å, 4 to 6 Mg at 2.10–2.12 Å, 0 to 2 V at 2.11–2.12 Å

b) P4/mmm, 149.8 Å³ per formula unit, relative energy 0.0 kcal/mol
   Mg: 6 O at 2.07–2.12 Å
   V: 6 O at 2.11–2.14 Å
   Zn: 6 O at 2.11–2.12 Å
   O: 2 to 6 Mg at 2.07–2.12 Å, 0 to 2 Zn at 2.11–2.12 Å, 0 to 2 V at 2.11–2.14 Å

* * *

Crystal structures of Mg14VZn (±7 meV/atom)

A) Amm2, 341.5 Å³ per formula unit, relative energy 0 meV/atom
   Mg: 8 to 12 Mg at 3.03–3.22 Å, 0 to 2 V at 2.98–3.17 Å, 0 to 2 Zn at 2.98–3.14 Å
   V: 10 Mg at 2.98–3.17 Å, 2 Zn at 3.13 Å
   Zn: 10 Mg at 2.98–3.14 Å, 2 V at 3.13 Å

B) P-6m2, 341.6 Å³ per formula unit, relative energy 1 meV/atom
   Mg: 10 to 12 Mg at 3.04–3.23 Å, 0 to 2 Zn at 3.06–3.14 Å, 0 to 2 V at 3.06–3.14 Å
   V: 12 Mg at 3.06–3.14 Å
   Zn: 12 Mg at 3.06–3.14 Å

* * *

## Relaxed crystal structures (calculated, ±3 kJ/mol per atom)

### Sr3MgCu2Fe2Se2O5
+++
-- end --

Business Taxes

Here’s a snapshot of how the 2025 Tax Sunset could impact business taxes:

  • Full expensing of deductions: This temporary condition that allows instant expensing of business expenses would expire. For affected businesses, the result would be increased taxable income.

  • Pass-through business income deductions: This tax provision allows the deduction for income from pass-through businesses like partnerships and S corporations. When this law expires, the tax liability for many small businesses could increase.

  • Bonus depreciation: Businesses that invest in equipment and machinery will be impacted when this deduction for specific depreciable property disappears.


Ultimately, the consequences of the 2025 Tax Sunset are unsettled. There’s a possibility that Congress will extend or alter these tax laws before the end of 2025, but if that doesn’t happen, the above changes can take place. 

If the 2025 Tax Sunset occurs without intervention from the government, the effects on individuals and businesses will vary contingent upon their unique situations. Some taxpayers would experience an increased tax liability, while others could potentially gain from changes like the SALT deduction cap removal. Or, conversely, some businesses could face a higher tax bill if temporary deductions expire.

Prepare Yourself With Professional Support

The most effective approach to navigating the potential ramifications of the 2025 Tax Sunset is by seeking guidance from a professional financial advisor. At Gibbons Financial Group, our team conducts a thorough analysis of your income tax records, expenses, and the implications of investment decisions on both your current income tax and future tax liability. Should you opt for it, we can work closely with your tax advisor so your financial plan is properly equipped to address the anticipated changes.

Whether you’re a pharmaceutical rep or healthcare professional, if you’re ready to collaborate with us in aligning your finances with the 2025 Tax Sunset, feel free to contact us at 224-419-5550 or email me at Mike@gibbonsfinancialgroup.com to schedule a complimentary consultation. And be sure to join our free webinar, Retiring Early From Pharma.

About Mike

Michael J. Gibbons is founder and president of Gibbons Financial Group, an independent advisory firm providing custom-tailored financial planning and investment management services to pharmaceutical and healthcare professionals and their families. Mike has over 25 years of experience and spends a significant portion of his day working with pre-retirees and retirees, focusing on asset management, Social Security and pension planning, as well as retirement income preparation. 

Mike has degrees in both business and psychology from Lake Forest College and currently holds his Retirement Income Certified Professional (RICP®) designation from the American College. Mike was named a Five Star Wealth Manager for 2016 and 2018* Mike is heavily involved in his community, having served on the Village of Gurnee Police Pension Board as a Community Volunteer and the St. Patrick’s Parish Financial Board. When he’s not working or volunteering, Mike loves playing golf and spending his time with his wife and children. To learn more about Mike and how he can help you, connect with him on LinkedIn, visit his website, and register for his free webinar, Retiring Early From Pharma, created specifically for professionals retiring from the pharmaceutical, biotechnology, and healthcare industries.

What follows is numbers from a calculation that someone left in the piece.
<<<
Crystal structures of VCoSb (computed, machine-learned potential, ±0.5 kcal/mol)

1) F-43m, 48.7 Å³ per formula unit, relative energy 0.0 kcal/mol; a = 5.797 Å
   V (0.000, 0.000, 0.500): 4 Co at 2.51 Å, 6 Sb at 2.90 Å
   Co (0.750, 0.250, 0.250): 4 Sb at 2.51 Å, 4 V at 2.51 Å
   Sb (0.000, 0.000, 0.000): 4 Co at 2.51 Å, 6 V at 2.90 Å

2) C2/m, 45.5 Å³ per formula unit, relative energy 16.1 kcal/mol; a = 9.627 Å, b = 3.626 Å, c = 5.422 Å, β = 105.7 °
   V (0.821, 0.500, 0.164): 4 V at 2.65–3.63 Å, 5 Sb at 2.71–2.85 Å, 5 Co at 2.80–2.98 Å
   Co (0.000, 0.000, 0.500): 6 Sb at 2.58–3.44 Å, 2 Co at 2.71 Å, 4 V at 2.80 Å
   Co (0.500, 0.500, 0.000): 4 Sb at 2.54 Å, 2 Co at 2.71 Å, 6 V at 2.81–2.98 Å
   Sb (0.871, 0.500, 0.696): 5 Co at 2.54–3.44 Å, 5 V at 2.71–2.85 Å, 2 Sb at 3.25 Å

---

Crystal structures of VCr2Te4 (±1.1 kcal/mol)

A) C2/m, 164.3 Å³ per formula unit, energy above the lowest 0.0 kcal/mol
   V: 6 Te at 2.76 Å, 2 Cr at 3.07 Å
   Cr: 6 Te at 2.69–2.78 Å, 1 V at 3.07 Å
   Te: 3 Cr at 2.69 Å, 1 V at 2.76 Å
   Te: 3 Cr at 2.77 Å, 2 V at 2.78 Å
B) Cm, 162.4 Å³ per formula unit, energy above the lowest 3.5 kcal/mol
   V: 6 Te at 2.70–2.84 Å, 3 Cr at 3.11–3.53 Å
   Cr: 6 Te at 2.68–2.81 Å, 1 Cr at 3.23 Å, 2 V at 3.53 Å
   Cr: 6 Te at 2.71–2.78 Å, 1 V at 3.11 Å, 1 Cr at 3.23 Å
   Te: 3 Cr at 2.68–2.71 Å, 1 V at 2.71 Å
   Te: 2 Cr at 2.69–2.72 Å, 2 V at 2.70 Å
   Te: 4 Cr at 2.78–2.81 Å, 1 V at 2.84 Å
   Te: 3 Cr at 2.75–2.79 Å, 2 V at 2.81 Å

---

Crystal structures of VF3 (±7 meV/atom)

a) C2/c, 49.7 Å³ per formula unit, energy above the lowest 0 meV/atom; a = 8.797 Å, b = 5.042 Å, c = 5.369 Å, β = 123.5 °
   V (0.250, 0.250, 0.500): 6 F at 1.91–1.96 Å
   F (0.192, 0.055, 0.753): 2 V at 1.91–1.96 Å
   F (0.500, 0.136, 0.750): 2 V at 1.93 Å
b) P4_2/mnm, 50.7 Å³ per formula unit, energy above the lowest 50 meV/atom; a = 4.870 Å, c = 8.544 Å
   V (0.500, 0.500, 0.321): 6 F at 1.88–1.98 Å
   F (0.674, 0.326, 0.500): 2 V at 1.95 Å
   F (0.713, 0.287, 0.818): 2 V at 1.88–1.98 Å
c) P2_1/c, 50.9 Å³ per formula unit, energy above the lowest 3 meV/atom; a = 7.419 Å, b = 5.120 Å, c = 5.355 Å, β = 90.3 °
   V (0.500, 0.000, 0.000): 6 F at 1.90–1.96 Å
   V (0.000, 0.000, 0.000): 6 F at 1.91–1.94 Å
   F (0.251, 0.899, 0.978): 2 V at 1.92 Å
   F (0.050, 0.306, 0.798): 2 V at 1.91–1.94 Å
   F (0.450, 0.303, 0.805): 2 V at 1.90–1.96 Å

---

Crystal structures of VF5 (±4 kJ/mol)

1) Pnma, 79.2 Å³ per formula unit, energy above the lowest 0.0 kJ/mol; a = 7.404 Å, b = 5.360 Å, c = 15.973 Å
   V: 6 F at 1.69–1.97 Å
   F: 1 to 2 V at 1.69–1.97 Å
2) C2/c, 91.5 Å³ per formula unit, energy above the lowest 247.8 kJ/mol; a = 3.020 Å, b = 10.074 Å, c = 12.048 Å, β = 93.2 °
   V: 6 F at 1.72–1.94 Å
   F: 0 to 2 V at 1.72–1.94 Å
3) C2/c, 74.0 Å³ per formula unit, energy above the lowest 48.8 kJ/mol; a = 8.569 Å, b = 5.949 Å, c = 6.073 Å, β = 107.0 °
   V: 7 F at 1.70–2.01 Å
   F: 1 to 2 V at 1.70–2.01 Å

---

Crystal structures of VFe (±7 meV/atom)

a) Pm-3m, 24.2 Å³ per formula unit, energy above the lowest 0 meV/atom
   V: 8 Fe at 2.51 Å, 6 V at 2.89 Å
   Fe: 8 V at 2.51 Å, 6 Fe at 2.89 Å
b) Cmmm, 24.3 Å³ per formula unit, energy above the lowest 18 meV/atom
   V: 6 V at 2.51–2.96 Å, 8 Fe at 2.51–2.87 Å
   Fe: 6 Fe at 2.51–2.96 Å, 8 V at 2.51–2.87 Å

---

Crystal structures of VFe3 (±0.6 kcal/mol)

A) Fm-3m, 47.3 Å³ per formula unit, energy above the lowest 0.0 kcal/mol
   V: 14 Fe at 2.49–2.87 Å
   Fe: 4 V at 2.49 Å, 10 Fe at 2.49–2.87 Å
>>>

*Award based on 10 objective criteria associated with providing quality services to clients such as credentials, experience, and assets under management among other factors. Wealth managers do not pay a fee to be considered or placed on the final list of 2016/2018 Five Star Wealth Managers.

Content in this material is for general information only and not intended to provide specific advice or recommendations for any individual.